(Image: Mitchell Squire/Private Media)
(Image: Mitchell Squire/Private Media)

While property industry and employer groups are warning that Labor’s promise to abolish the Australian Building and Construction Commission (ABCC) will lead to disaster in the building industry and militant unions running amok, the ABCC has been one of the least successful regulators in Australian history since it was restored in 2016.

According to the Coalition and property and construction groups, the ABCC was all about productivity. Under the original, Howard-era ABCC, it claimed productivity in the building industry improved. This was completely false — the biggest surge in construction industry productivity occurred after Labor gutted the ABCC the first time around. But the Coalition insisted that restoring the ABCC would lead to an improvement in productivity again. In fact the very name of the bill re-establishing the ABCC was the “Building and Construction Industry (Improving Productivity) Bill”.

The ABCC “is a vital economic reform that is needed to boost productivity in the construction sector”, the Property Council said when it was re-established. “The return of the ABCC will bring a material boost to productivity and do so very quickly.” And Coalition ministers parrotted the same lines when the bill was being passed after the 2016 election. The ABCC was “a fundamentally important reform … most particularly so that we can return productivity to a sector that is so tremendously important”, said one minister during a Senate debate. It continues now. The Australian is today thundering that dumping the ABCC will “sap productivity”.

So if productivity is the fundamental purpose of the ABCC, how has it performed?

For that we turn to the Productivity Commission (PC), which produces an annual productivity report. Luckily the PC has the perfect base — in 2017, as part of its Shifting The Dial productivity reform report (studiously ignored by the Morrison government), it found labour productivity between 2007-08 and 2015-16 in construction had seen annual 2.1% growth. And while some of that period covers the last years of the Howard-era ABCC, the bulk of it covers the “neutering” of the ABCC by Labor, its subsequent abolition by Labor, and the period up until 2016 when the Coalition couldn’t get the Senate numbers to restore it.

So now that we have a base, how has productivity performed since the return of the ABCC? The PC’s productivity reports tell the story: in 2017-18, construction sector labour productivity fell by 2.4%. OK, even if the PC claimed the ABCC would turn productivity around “very quickly”, surely the ABCC was still getting its feet under the desk — turning an industry round takes a while. So did things pick up in 2018-19? Labour productivity in construction that year was down, erm, 2.6%. In 2019-20, the last year before the pandemic set in, productivity also fell by 2.6%.

Under the ABCC, productivity in construction went into reverse.

What’s peculiar is that the ABCC made productivity worse even by the Coalition’s own standards: in 2014-15, labour productivity in construction only fell by 0.8%. In 2013-14, it fell by 1%. So the Coalition presided over worsening labour productivity in construction, but re-establishing the ABCC accelerated the decline significantly.

The page is interrupted here by a table of results:
Crystal structures (calculated, ±0.05 eV/atom)

MnOsN2
Space group Pna2_1 (No. 33), 16 atoms in the conventional cell
Cell: a = 4.964 Å, b = 6.101 Å, c = 5.391 Å
Mn ×4 at 0.5644 0.3925 0.9510; neighbours 4 N at 1.86–1.93 Å, 3 Os at 2.68–2.72 Å
Os ×4 at 0.6146 0.8272 0.0543; neighbours 4 N at 2.00–2.02 Å, 2 Os at 2.65 Å, 3 Mn at 2.68–2.72 Å
N ×4 at 0.5831 0.3574 0.3060; neighbours 2 Mn at 1.86–1.93 Å, 2 Os at 2.01 Å
N ×4 at 0.5591 0.9038 0.4106; neighbours 2 Mn at 1.88–1.92 Å, 2 Os at 2.00 Å
Volume 40.8 Å³ per formula unit, formation energy 0.240 eV/atom

---

BaBiO3
Space group P2_1/c (No. 14), 20 atoms in the conventional cell
Cell: a = 6.158 Å, b = 6.106 Å, c = 10.575 Å, β = 125.31 °
Ba ×4 at 0.2440 0.0140 0.2492; neighbours 12 O at 2.70–3.47 Å
Bi ×2 at 0.0000 0.5000 0.0000; neighbours 6 O at 2.10 Å
Bi ×2 at 0.5000 0.0000 0.0000; neighbours 6 O at 2.29 Å
O ×4 at 0.7813 0.2765 0.0365; neighbours 2 Bi at 2.10–2.29 Å, 4 Ba at 2.77–3.43 Å
O ×4 at 0.6935 0.9916 0.2613; neighbours 2 Bi at 2.10–2.29 Å, 4 Ba at 2.70–3.47 Å
O ×4 at 0.1834 0.2587 0.4631; neighbours 2 Bi at 2.11–2.29 Å, 4 Ba at 2.75–3.47 Å
Volume 81.1 Å³ per formula unit, formation energy -2.000 eV/atom

---

Ni5NbP6O24
Space group R3 (No. 146), 108 atoms in the conventional cell
Cell: a = 8.442 Å, c = 20.212 Å
Nb ×3 at 0.3333 0.6667 0.5237; neighbours 6 O at 1.88–2.02 Å
Ni ×3 at 0.3333 0.6667 0.6706; neighbours 6 O at 2.04–2.18 Å
Ni ×3 at 0.3333 0.6667 0.0271; neighbours 6 O at 1.90–1.99 Å
Ni ×3 at 0.3333 0.6667 0.1668; neighbours 6 O at 2.10 Å
Ni ×3 at 0.3333 0.6667 0.8102; neighbours 6 O at 1.90–2.00 Å
Ni ×3 at 0.3333 0.6667 0.3064; neighbours 6 O at 1.90–1.94 Å
P ×9 at 0.6677 0.6327 0.0791; neighbours 4 O at 1.50–1.57 Å
P ×9 at 0.2864 0.2923 0.2524; neighbours 4 O at 1.49–1.58 Å
O ×9 at 0.5278 0.6608 0.3517; neighbours 1 P at 1.50 Å, 1 Ni at 1.90 Å
O ×9 at 0.8312 0.8263 0.0753; neighbours 1 P at 1.52 Å, 2 Ni at 2.00–2.04 Å
O ×9 at 0.3490 0.8645 0.4750; neighbours 1 P at 1.57 Å, 1 Nb at 1.88 Å
O ×9 at 0.4916 0.6375 0.0931; neighbours 1 P at 1.53 Å, 2 Ni at 1.99–2.10 Å
O ×9 at 0.2004 0.1931 0.1892; neighbours 1 P at 1.50 Å, 1 Ni at 1.90 Å
O ×9 at 0.4887 0.3293 0.2583; neighbours 1 P at 1.58 Å, 1 Nb at 2.02 Å, 1 Ni at 2.18 Å
O ×9 at 0.3040 0.4831 0.2425; neighbours 1 P at 1.56 Å, 2 Ni at 1.94–2.10 Å
O ×9 at 0.3315 0.4687 0.9821; neighbours 1 P at 1.49 Å, 1 Ni at 1.90 Å
Volume 415.8 Å³ per formula unit, formation energy -2.017 eV/atom


# Crystal structure (calculated, machine-learned potential, ±0.05 eV per atom)

Na2TlSb
Space group Fm-3m (No. 225), 16 atoms in the conventional cell
Cell: a = 7.470 Å
Na ×8 at 0.2500 0.7500 0.2500; neighbours 4 Sb at 3.23 Å, 4 Tl at 3.23 Å, 6 Na at 3.73 Å
Tl ×4 at 0.0000 0.0000 0.5000; neighbours 8 Na at 3.23 Å
Sb ×4 at 0.5000 0.0000 0.5000; neighbours 8 Na at 3.23 Å
Volume 104.2 Å³ per formula unit, formation energy -1.38 eV per formula unit


Z3Sb in Fm-3m (No. 225): Z = K, Rb and Cs (computed, from a machine-learned potential, ±1.2 kcal/mol per atom)

| compound | a (Å) | volume per formula unit (Å³) | energy of formation (kcal/mol) |
| --- | --- | --- | --- |
| K3Sb | 8.367 | 146.4 | -45 |
| Rb3Sb | 8.716 | 165.5 | -42 |
| Cs3Sb | 9.025 | 183.8 | -46 |

* * *

Q5Sb3 in P6_3/mcm (No. 193): Q = La, Ce, Pr, Nd, Sm, Eu, Tb, Dy, Ho, Er, Tm and Yb

compound: La5Sb3, Ce5Sb3, Pr5Sb3, Nd5Sb3, Sm5Sb3, Eu5Sb3, Tb5Sb3, Dy5Sb3, Ho5Sb3, Er5Sb3, Tm5Sb3, Yb5Sb3
a (Å): 9.475, 9.348, 9.272, 9.204, 9.109, 9.424, 8.925, 8.870, 8.825, 8.786, 8.754, 9.002
-- end --

For a substantial lift in construction productivity, you have to go all the way back to Julia Gillard’s time — in 2011-12, labour productivity in construction rose 5.8%.

Based on what its proponents all agreed was the fundamental point of the ABCC, it’s been a spectacular failure. In fact it’s hard to think of a regulator anywhere that’s been a bigger failure, ever.